=====
Computed vibrations (isolated molecules, harmonic)

Nc1ccc(/C=C(/CC(=O)O)C2CC2)cc1, C13H15NO2:

Harmonic vibrations (cm^-1): 32, 35, 42, 68, 83, 110, 143, 183, 229, 253, 276, 279, 336, 370, 386, 414, 422, 495, 519, 523, 580, 610, 635, 650, 656, 710, 719, 750, 802, 809, 828, 836, 838, 856, 885, 909, 937, 955, 959, 975, 987, 1034, 1055, 1086, 1089, 1103, 1141, 1145, 1155, 1186, 1199, 1204, 1218, 1230, 1251, 1306, 1309, 1324, 1353, 1357, 1406, 1437, 1452, 1467, 1471, 1513, 1557, 1625, 1655, 1673, 1699, 1816, 3045, 3094, 3125, 3138, 3149, 3158, 3166, 3171, 3183, 3204, 3226, 3243, 3567, 3669, 3774
Zero-point energy: 160.8 kcal/mol
Entropy at 298.15 K (vibrations below 60 cm^-1 counted as 60): 519.4 J/(mol K)
Rotational constants (GHz): 1.209, 0.243, 0.230

N#CC[C@@H](O)/C=C\c1ccccc1, C11H11NO:

Harmonic vibrations (cm^-1): 41, 52, 74, 97, 129, 178, 224, 302, 308, 342, 371, 397, 412, 455, 508, 527, 597, 627, 674, 714, 753, 790, 809, 867, 888, 946, 953, 995, 1002, 1011, 1018, 1048, 1050, 1066, 1095, 1104, 1174, 1187, 1203, 1222, 1262, 1280, 1326, 1328, 1357, 1361, 1415, 1448, 1478, 1482, 1533, 1624, 1650, 1696, 2300, 3059, 3072, 3123, 3141, 3160, 3174, 3186, 3194, 3202, 3210, 3836
Zero-point energy: 121.7 kcal/mol
Entropy at 298.15 K (vibrations below 60 cm^-1 counted as 60): 457.3 J/(mol K)
Rotational constants (GHz): 1.296, 0.506, 0.421

COC(=O)[C@@](O)(SC)[Si](C)(C)C1SCCS1, C9H18O3S3Si:

Harmonic vibrations (cm^-1): 29, 38, 46, 60, 78, 82, 101, 116, 121, 135, 140, 151, 153, 164, 171, 177, 197, 210, 222, 230, 259, 299, 316, 369, 380, 383, 430, 471, 498, 525, 593, 678, 690, 700, 708, 712, 732, 737, 769, 779, 808, 823, 833, 861, 880, 892, 950, 973, 974, 992, 998, 1037, 1101, 1119, 1140, 1174, 1184, 1190, 1223, 1271, 1288, 1292, 1302, 1310, 1350, 1398, 1454, 1455, 1462, 1468, 1469, 1474, 1479, 1488, 1490, 1496, 1504, 1757, 3035, 3036, 3046, 3047, 3056, 3066, 3067, 3116, 3116, 3120, 3130, 3131, 3139, 3141, 3151, 3152, 3184, 3683
Zero-point energy: 166.4 kcal/mol
Entropy at 298.15 K (vibrations below 60 cm^-1 counted as 60): 643.4 J/(mol K)
Rotational constants (GHz): 0.584, 0.272, 0.223

C#C[C@@H]1CCC=C[C@H]1c1ccccc1, C14H14:

Harmonic vibrations (cm^-1): 36, 56, 82, 127, 141, 207, 271, 280, 290, 364, 411, 422, 480, 500, 544, 557, 617, 628, 644, 650, 694, 712, 731, 773, 827, 858, 877, 901, 928, 955, 986, 987, 1004, 1005, 1019, 1044, 1052, 1057, 1096, 1101, 1107, 1172, 1183, 1199, 1220, 1226, 1251, 1285, 1293, 1315, 1341, 1355, 1370, 1379, 1387, 1425, 1484, 1488, 1499, 1532, 1633, 1653, 1700, 2171, 3010, 3018, 3024, 3042, 3068, 3098, 3153, 3167, 3174, 3175, 3185, 3194, 3206, 3462
Zero-point energy: 148.0 kcal/mol
Entropy at 298.15 K (vibrations below 60 cm^-1 counted as 60): 454.4 J/(mol K)
Rotational constants (GHz): 1.183, 0.516, 0.405

COC(=O)c1cccc(C(=O)NCBr)c1, C10H10BrNO3:

Harmonic vibrations (cm^-1): 16, 31, 46, 63, 98, 110, 149, 158, 205, 213, 269, 298, 333, 346, 388, 423, 462, 474, 513, 540, 609, 663, 687, 713, 740, 793, 797, 842, 867, 936, 969, 976, 1016, 1017, 1027, 1074, 1113, 1144, 1184, 1186, 1187, 1227, 1248, 1271, 1308, 1323, 1338, 1351, 1464, 1474, 1484, 1497, 1508, 1514, 1554, 1634, 1656, 1752, 1779, 3069, 3136, 3153, 3184, 3194, 3198, 3215, 3218, 3224, 3660
Zero-point energy: 119.1 kcal/mol
Entropy at 298.15 K (vibrations below 60 cm^-1 counted as 60): 519.4 J/(mol K)
Rotational constants (GHz): 0.791, 0.183, 0.154

CN(C)Cn1ncc(C(C)(C)CC(N)=O)n1, C10H19N5O:
=====

Write out the material above again, unchanged.

Computed vibrations (isolated molecules, harmonic)

Nc1ccc(/C=C(/CC(=O)O)C2CC2)cc1, C13H15NO2:

Harmonic vibrations (cm^-1): 32, 35, 42, 68, 83, 110, 143, 183, 229, 253, 276, 279, 336, 370, 386, 414, 422, 495, 519, 523, 580, 610, 635, 650, 656, 710, 719, 750, 802, 809, 828, 836, 838, 856, 885, 909, 937, 955, 959, 975, 987, 1034, 1055, 1086, 1089, 1103, 1141, 1145, 1155, 1186, 1199, 1204, 1218, 1230, 1251, 1306, 1309, 1324, 1353, 1357, 1406, 1437, 1452, 1467, 1471, 1513, 1557, 1625, 1655, 1673, 1699, 1816, 3045, 3094, 3125, 3138, 3149, 3158, 3166, 3171, 3183, 3204, 3226, 3243, 3567, 3669, 3774
Zero-point energy: 160.8 kcal/mol
Entropy at 298.15 K (vibrations below 60 cm^-1 counted as 60): 519.4 J/(mol K)
Rotational constants (GHz): 1.209, 0.243, 0.230

N#CC[C@@H](O)/C=C\c1ccccc1, C11H11NO:

Harmonic vibrations (cm^-1): 41, 52, 74, 97, 129, 178, 224, 302, 308, 342, 371, 397, 412, 455, 508, 527, 597, 627, 674, 714, 753, 790, 809, 867, 888, 946, 953, 995, 1002, 1011, 1018, 1048, 1050, 1066, 1095, 1104, 1174, 1187, 1203, 1222, 1262, 1280, 1326, 1328, 1357, 1361, 1415, 1448, 1478, 1482, 1533, 1624, 1650, 1696, 2300, 3059, 3072, 3123, 3141, 3160, 3174, 3186, 3194, 3202, 3210, 3836
Zero-point energy: 121.7 kcal/mol
Entropy at 298.15 K (vibrations below 60 cm^-1 counted as 60): 457.3 J/(mol K)
Rotational constants (GHz): 1.296, 0.506, 0.421

COC(=O)[C@@](O)(SC)[Si](C)(C)C1SCCS1, C9H18O3S3Si:

Harmonic vibrations (cm^-1): 29, 38, 46, 60, 78, 82, 101, 116, 121, 135, 140, 151, 153, 164, 171, 177, 197, 210, 222, 230, 259, 299, 316, 369, 380, 383, 430, 471, 498, 525, 593, 678, 690, 700, 708, 712, 732, 737, 769, 779, 808, 823, 833, 861, 880, 892, 950, 973, 974, 992, 998, 1037, 1101, 1119, 1140, 1174, 1184, 1190, 1223, 1271, 1288, 1292, 1302, 1310, 1350, 1398, 1454, 1455, 1462, 1468, 1469, 1474, 1479, 1488, 1490, 1496, 1504, 1757, 3035, 3036, 3046, 3047, 3056, 3066, 3067, 3116, 3116, 3120, 3130, 3131, 3139, 3141, 3151, 3152, 3184, 3683
Zero-point energy: 166.4 kcal/mol
Entropy at 298.15 K (vibrations below 60 cm^-1 counted as 60): 643.4 J/(mol K)
Rotational constants (GHz): 0.584, 0.272, 0.223

C#C[C@@H]1CCC=C[C@H]1c1ccccc1, C14H14:

Harmonic vibrations (cm^-1): 36, 56, 82, 127, 141, 207, 271, 280, 290, 364, 411, 422, 480, 500, 544, 557, 617, 628, 644, 650, 694, 712, 731, 773, 827, 858, 877, 901, 928, 955, 986, 987, 1004, 1005, 1019, 1044, 1052, 1057, 1096, 1101, 1107, 1172, 1183, 1199, 1220, 1226, 1251, 1285, 1293, 1315, 1341, 1355, 1370, 1379, 1387, 1425, 1484, 1488, 1499, 1532, 1633, 1653, 1700, 2171, 3010, 3018, 3024, 3042, 3068, 3098, 3153, 3167, 3174, 3175, 3185, 3194, 3206, 3462
Zero-point energy: 148.0 kcal/mol
Entropy at 298.15 K (vibrations below 60 cm^-1 counted as 60): 454.4 J/(mol K)
Rotational constants (GHz): 1.183, 0.516, 0.405

COC(=O)c1cccc(C(=O)NCBr)c1, C10H10BrNO3:

Harmonic vibrations (cm^-1): 16, 31, 46, 63, 98, 110, 149, 158, 205, 213, 269, 298, 333, 346, 388, 423, 462, 474, 513, 540, 609, 663, 687, 713, 740, 793, 797, 842, 867, 936, 969, 976, 1016, 1017, 1027, 1074, 1113, 1144, 1184, 1186, 1187, 1227, 1248, 1271, 1308, 1323, 1338, 1351, 1464, 1474, 1484, 1497, 1508, 1514, 1554, 1634, 1656, 1752, 1779, 3069, 3136, 3153, 3184, 3194, 3198, 3215, 3218, 3224, 3660
Zero-point energy: 119.1 kcal/mol
Entropy at 298.15 K (vibrations below 60 cm^-1 counted as 60): 519.4 J/(mol K)
Rotational constants (GHz): 0.791, 0.183, 0.154

CN(C)Cn1ncc(C(C)(C)CC(N)=O)n1, C10H19N5O:

Food Storage Suggestions
Suggested Storage Times
Eating quality drops REFRIGERATOR FREEZER
after time shown AT AT
35 ° to 40°F. O°F.
Fresh Meats
Roasts (Beef g Lamb) ...... 3 to 5 6 to 12
Roasts (Pork & Veal) ....... 3 to S 4 to 8
Steaks (Beef) ............. 3 to S 6 to 12
Chops (Lamb) ........... 3 to 5 6 to 9
Chops (Pork) ............... 3 to 5 3 to 4
Ground 8, Stew Meats ..... 1 to 2 3 to 4
Variety Meats .............. 1 to 2 3 to 4
Sausage (Pork) ........... 1 to 2 1 to 2
Processed Meats
Bacon ................. 7 1
Frankfurters ............ 7 _/=
Ham (Whole) ............. 7 1 to 2
Ham (Half) .................. 3 to S 1 to 2
Ham (Slices) ............... 3 I to 2
Luncheon Meats .......... 3 to 5 Freezing
Sausage (Smoked) .......... 7 not recom-
Sausage (Dry & Semi_Dry) , 14 to 21 mended°
Cooked Meats
Cooked Meats and
Meat Dishes ........... 3 to 4 2 to 3
Gravy 8, Meat Broth ........ 1 to 2 2 to 3
Fresh Poultry
Chicken 8,Turkey (Whole) , I to 2 12
Chicken (Pieces) ......... I to 2 9
Turkey (Pieces) ............ I to 2 6
Duck 8'Goose (Whole) .... ! to 2 6
Giblets ................... 1 to 2 3
Cooked Poultry
Pieces (Covered with Broth) I to 2 6
Pieces (Not Covered) ...... 3 to 4 1
Cooked Poultry Dishes , __ 3 to 4 4 to 6
Fried Chicken ............ 3 io 4 4
(Other than for meats & poultry) FREEZER
Most fruits and vegetables .............. 8-12 months
Lean fish ................................ 6-8 months
Fatty fish, rolls and breads,
soups, stew, casseroles ............ 2-3 months
Cakes, pies, sandwiches,
leftovers (cooked),
Ice cream (original carton) ........... I month max.
Meats, fish and poultry purchased from the store
vary in quality and age; consequently, safe storage
times in your refrigerator will vary.
New techniques are constantly being developed,
Consult the College or County Extension Service or
your local Utility Company for the latest information
on freezing and storing foods.
Fresh Food Storage Tips
To store unfrozen me=is, f_sh and poultry:
Always remove store wrappings°
e Rewrap in foil, film or wax paper and refrigerate
To store cheese, wrap well with wax paper or
aluminum foil, or put in a plastic bag,
• Carefully wrap to expel air and help prevent mold.
• Stere pro-packaged cheese in its own wrapping if
you wish_
To store roger=hies, use the vegetable drawers--
they've been designed to preserve the natural
moisture and freshness of produce,
oCovering vegetables with a moist towel helps
maintain crispness,
• As a further aid to freshness, pro-packaged
vegetables can be stored in their original wrapping,
3"ostore ice ere=m--Fine-quality ice cream, with
high cream content, will normally require slightly
lower temperatures than more "airy" already-
packaged brands with low cream content.
o It wilt be necessary to experiment to determine the
freezer compartment location and temperature
control setting to keep your ice cream at the right
serving femperatureo
• The rear of the freezer compartment is slightly
colder than the front_
Tips on freezing foods
There are three essential requirements for efficient
............... o"
1. Initial qu=llty. Freeze only top-quality foods,
Freezing retains quality and flavor; it cannot improve
2. Speed. The quicker fruits and vegetables are
frozen after picking, the better the frozen product
will be. You'll save time, too, with less culling and
sorting to do,
3. Proper packaging. Use food wraps designed
especially for freezing; they're readily available at
most food stores.
(continued next page)